Reasons to vote NO on the Kent SD's enrichment levy on the November 2023 ballot

As a result of the McCleary Decision, local school district tax area property taxpayers are paying for dramatically increased State School Part 1  and Part 2 property taxes - all of which (100%) gets routed to the local school district. Since those 2 State School property tax categories all go to this school district, those in combination with the other local school property tax categories on your property tax bill makes for about 58% of your 2023 property taxes goes to this school district. And the sad part is that is not enough. The State needs to send even more (2 times more than what the State receives from area property taxpayers) to this district primarily from State Sales Taxes gathered from State Sales Tax taxpayers. 

School districts all received a large influx of the McCleary funds. Districts just quickly spent it all – on themselves. And now they want even more. 

Note that renters generally pay about 1.5 months of rent to pay just for the property taxes for the year on their rental unit. Property taxes also affect business owners – driving their prices to customers up.

Also, the Federal Reserve is desperately trying to tame inflation and cool the economy down by raising interest rates. Regular citizens are responding by being even more frugal than they were and are curtailing spending. Government entities, including school districts, need to do the same. As of the 2021-2022 school year, the Kent SD is spending $20,000 per student per year including capital outlays and interest on debt.
Taxes for this proposed November 2023 tax measure, if passed, would not start to be collected until the 2025 tax year. The district is starting a year too early. This tax measure should not even be on the ballot until 2024.  A lot can happen in a year including enrollments, district administrators and school board member changes - not to mention the economy.
The district is calling this measure by the old term of "Educational Programs and Operations Levy." Post McCleary, it is supposed to be called an "Enrichment Levy." And it is supposed to be used for student enrichment programs only - not salary enrichment. These "Enrichment" levies are leading us towards McCleary 2.0
Note that WA public charter schools do not run school district bonds nor school district levies. They stay on a frugal budget. 

Per pupil expenditures (PPE) including capital outlays and interest on debt, student academic performance comparisons with districts with similar demographics, and median total compensations (including cash, pension funding, and benefits) for staff can be found at the following link:

Link to summary reports.

An analysis of the district’s cost analysis

See the image with the red border. This snapshot is from the district's public website. 

The Kent SD’s cost analysis is an example of not providing a cost analysis.

There are 2 levies on the ballot for the Kent SD.

The one is an Enrichment Levy that is incorrectly named an EP&O Levy.

That one is for a total $247,600,000 to local taxpayers over 3 years from 2025 to 2027.

The tax obligation for the owner of a property with an assessed value (AV) as of 2023 of $500,000 would be $2906 or an annual average $969 for 3 years (2025, 2026, 2027).

The next levy is a Capital Levy.

The total cost to local taxpayers would be $219,400,000 over 4 years from 2024 through 2027.

The tax obligation for the owner of a property with an assessed value (AV) as of 2023 of $500,000 would be $2576 or an annual average $644 for 4 years (2024, 2025, 2026, 2027).

An analysis of the King County's Tax Transparency Tool (TTT)

Link to the critique of the TTT

-- numbers from a calculation --
+++
Conformers of CC(C)[C@H]1C[N@]1CC(=O)O (computed, gas phase, atoms numbered as in the SMILES, hydrogens last, from a machine-learned potential, ±0.4 kJ/mol)

conformer	shape	ΔE (kJ/mol)
1	C1-C2-C4-C5 -152°; C5-N6-C7-C8 -172°; N6-C7-C8-O9 163°; C7-C8-O10-H23 3°; hydrogen bond O10-H···N6 1.94 Å	0.0
2	C1-C2-C4-C5 88°; C5-N6-C7-C8 102°; N6-C7-C8-O9 -166°; C7-C8-O10-H23 -2°; hydrogen bond O10-H···N6 1.94 Å	0.5
3	C1-C2-C4-C5 -23°; C5-N6-C7-C8 99°; N6-C7-C8-O9 -165°; C7-C8-O10-H23 -2°; hydrogen bond O10-H···N6 1.95 Å	3.9
4	C1-C2-C4-C5 -150°; C5-N6-C7-C8 -173°; N6-C7-C8-O9 163°; C7-C8-O10-H23 4°; hydrogen bond O10-H···N6 1.94 Å	4.0
5	C1-C2-C4-C5 -152°; C5-N6-C7-C8 -155°; N6-C7-C8-O9 12°; C7-C8-O10-H23 -178°	5.1
+++

Please see the link below for the interactive calculator.